From Vision to Story

As of today, I’ve arrived at the last chapter of my proof. While I was teaching my daughter about cell division,  it led me to  pose a question during my meditation. Soon afterwards, I received an intense vision. It ended up in Unison, and it further clarified an expositional scene that is tantamount to the series as a whole.

Writing this book has been a long and winding road, where many times I thought I was going to go off course. Nevertheless,  all things happen for a reason. I had to go through all these read-throughs, so I could write a scene that makes my story stronger. Writing a book has been compared to running in a marathon. That’s a fairly accurate comparison!

Choreographing A Scene

I had a very creative week. As with many of my story breakthroughs, it happened at the gym, while running on the treadmill. I knew when I posed my story question, by the time my workout was over, I’d have my answer, but not necessarily to the question I asked. When it comes to tapping into the right brain, scenes typically appear out of order. I view the first draft as a puzzle, except I have no idea how many pieces exist until after I write, “The End.”

I put on the dance music playlist on my Ipod, started running, and asked my right brain to  show me a strong climax for Forever Valley.  I’ve done this several times before but was shown answers to different parts of my story; however, several days ago, I got what I asked for.  When I left the gym, I ran to my car, got out a pen from the glove box and wrote out the climax, which also included the completion of the character arcs. Now that’s a productive run!

The three questions I ask before I begin the scene choreography:

What characters are in the scene?

(simulation data from elsewhere)
Crystal structures (computed, from a machine-learned potential, ±5 kJ/mol per atom)

MgCe2Si4
Space group Fddd (No. 70), 112 atoms in the conventional cell, origin choice 2
Cell: a = 7.643 Å, b = 9.071 Å, c = 34.903 Å
Ce ×32 at 0.4543 0.7121 0.9248; neighbours 8 Si at 2.95–3.39 Å, 4 Ce at 3.05–4.56 Å, 2 Mg at 3.27–3.48 Å
Mg ×16 at 0.5000 0.2500 0.7500; neighbours 4 Si at 2.75–2.88 Å, 2 Mg at 2.97 Å, 4 Ce at 3.27–3.48 Å
Si ×32 at 0.5736 0.2519 0.9577; neighbours 2 Si at 2.37–2.43 Å, 2 Mg at 2.75–2.88 Å, 3 Ce at 3.10–3.31 Å
Si ×32 at 0.5525 0.2554 0.8901; neighbours 3 Si at 2.37–2.61 Å, 5 Ce at 2.95–3.39 Å
Volume 151.2 Å³ per formula unit, formation energy -128 kJ/mol

Mg6CeSi
Space group Pm (No. 6), 8 atoms in the conventional cell
Cell: a = 6.246 Å, b = 4.631 Å, c = 7.140 Å, β = 115.65 °
Ce ×1 at 0.7964 0.5000 0.5894; neighbours 2 Si at 3.15 Å, 14 Mg at 3.22–4.09 Å, 2 Ce at 4.63 Å
Mg ×1 at 0.3157 0.5000 0.1457; neighbours 7 Mg at 2.89–3.23 Å, 2 Si at 2.91 Å, 2 Ce at 3.29–3.89 Å
Mg ×1 at 0.8305 0.5000 0.1427; neighbours 7 Mg at 2.89–3.23 Å, 2 Si at 2.92 Å, 2 Ce at 3.29–3.86 Å
Mg ×1 at 0.3559 0.5000 0.7107; neighbours 8 Mg at 3.00–3.22 Å, 2 Ce at 3.22 Å
Mg ×1 at 0.1820 0.0000 0.8762; neighbours 7 Mg at 2.89–3.43 Å, 1 Si at 2.93 Å, 2 Ce at 3.33 Å
Mg ×1 at 0.6909 0.0000 0.8739; neighbours 7 Mg at 2.89–3.43 Å, 1 Si at 2.93 Å, 2 Ce at 3.33 Å
Mg ×1 at 0.2005 0.0000 0.4037; neighbours 8 Mg at 3.04–3.43 Å, 4 Ce at 4.05–4.09 Å
Si ×1 at 0.6280 0.0000 0.2577; neighbours 6 Mg at 2.91–2.93 Å, 2 Ce at 3.15 Å
Volume 186.1 Å³ per formula unit, formation energy -27 kJ/mol

Mg2CeSm
Space group Fm-3m (No. 225), 16 atoms in the conventional cell
Cell: a = 7.718 Å
Ce ×4 at 0.0000 0.0000 0.0000; neighbours 8 Mg at 3.34 Å, 6 Sm at 3.86 Å
Sm ×4 at 0.5000 0.0000 0.0000; neighbours 8 Mg at 3.34 Å, 6 Ce at 3.86 Å
Mg ×8 at 0.2500 0.2500 0.7500; neighbours 4 Sm at 3.34 Å, 4 Ce at 3.34 Å
Volume 114.9 Å³ per formula unit, formation energy -38 kJ/mol
Same arrangement of atoms: Be2PdCu, ScRuGa2, PmLuTl2, TcAuAl2

MgCeSn
Space group Pnma (No. 62), 12 atoms in the conventional cell
Cell: a = 7.681 Å, b = 4.652 Å, c = 8.982 Å
Ce ×4 at 0.0163 0.7500 0.6870; neighbours 6 Sn at 3.29–4.22 Å, 6 Mg at 3.47–3.61 Å, 6 Ce at 4.00–4.65 Å
Mg ×4 at 0.1595 0.7500 0.0697; neighbours 4 Sn at 2.87–3.02 Å, 6 Ce at 3.47–3.61 Å
Sn ×4 at 0.2726 0.7500 0.3921; neighbours 4 Mg at 2.87–3.02 Å, 6 Ce at 3.29–4.22 Å
Volume 80.2 Å³ per formula unit, formation energy -198 kJ/mol

Mg23Ce6Sn
Space group Fm-3m (No. 225), 120 atoms in the conventional cell
Cell: a = 14.534 Å
Ce ×24 at 0.0000 0.5000 0.7840; neighbours 1 Sn at 3.14 Å, 13 Mg at 3.45–4.13 Å, 4 Ce at 4.44 Å
Mg ×32 at 0.1679 0.6679 0.8321; neighbours 9 Mg at 2.97–3.37 Å, 3 Ce at 3.52 Å
Mg ×32 at 0.8770 0.3770 0.6230; neighbours 7 Mg at 3.10–3.18 Å, 3 Ce at 3.45 Å
Mg ×24 at 0.2500 0.2500 0.5000; neighbours 8 Mg at 2.97–3.16 Å, 4 Ce at 3.67 Å
Mg ×4 at 0.0000 0.0000 0.0000; neighbours 8 Mg at 3.10 Å, 6 Ce at 4.13 Å
Sn ×4 at 0.0000 0.0000 0.5000; neighbours 6 Ce at 3.14 Å
Volume 767.6 Å³ per formula unit, formation energy -455 kJ/mol

SrMg14Ce
Space group Pmm2 (No. 25), 16 atoms in the conventional cell
Cell: a = 7.128 Å, b = 7.186 Å, c = 7.833 Å
Sr ×1 at 0.0000 0.5000 0.5020; neighbours 14 Mg at 3.36–3.95 Å
Ce ×1 at 0.5000 0.0000 0.4978; neighbours 14 Mg at 3.31–3.96 Å
Mg ×1 at 0.5000 0.0000 0.0031; neighbours 8 Mg at 3.07 Å, 2 Ce at 3.87–3.96 Å
Mg ×1 at 0.0000 0.5000 0.9976; neighbours 8 Mg at 3.12 Å, 2 Sr at 3.88–3.95 Å

Where are they?

What’s the scene goal?

To get the best possible scene, I have to envision it first. I do this by running through it in pictures.  There can be no trace of language for this to work. It’s like watching a silent movie, and I formulate no opinions or judgements during the transmission. That’s left brain banter, and it’s a big no no when engaged in right brain work. I continue observing until something pops out at me. Once that happens, I begin to analyze the scene, interpreting what and why it’s happening.

What do the characters say?

What follows is a data listing that someone left in the article.
Mixtures of solids and their lowest-energy products at 0 K (calculated)

Nb2O5 + Dy2O3 ⟶ 2 DyNbO4
Formation energies (eV): Nb2O5 -19.887; Dy2O3 -19.395; DyNbO4 -20.686.
ΔE = 2×(-20.686) − 1×(-19.887) − 1×(-19.395) ≈ -2.09 ± 0.2 eV

EuI2 + Co: no products of lower energy found


Crystal structures of Nb12O29 (±30 kJ/mol)

a) P1, 569.8 Å³ per formula unit, energy above the lowest 0.0 kJ/mol
   Nb: 6 O at 1.75–2.41 Å
   O: 2 to 4 Nb at 1.75–2.41 Å

b) P-1, 570.0 Å³ per formula unit, energy above the lowest 0.6 kJ/mol
   Nb: 6 O at 1.75–2.41 Å
   O: 2 to 4 Nb at 1.75–2.41 Å


Median bond lengths in relaxed crystals

bond,neighbours,"average length, median (Å)","average length, middle 80% (Å)",crystals,example
Nb(V)–O,6,1.98,1.95–2.00,473,Na3Al2Nb2SiP5O24
Mo(V)–O,6,1.96,1.93–1.99,35,Ba2GdMoO6
Tc(V)–O,6,1.92,1.90–1.93,4,NaTcO3
Ru(V)–O,6,1.95,1.93–1.97,61,Sr3ZnLaRuO8


Isostructural JNb2O6, J = Mn, Fe, Co, Ni, Cu and Zn, Pbcn (No. 60) (±0.03 eV/atom)

compound: MnNb2O6, FeNb2O6, CoNb2O6, NiNb2O6, CuNb2O6, ZnNb2O6
a (Å): 14.384, 14.214, 14.104, 13.984, 14.075, 14.146
b (Å): 5.751, 5.720, 5.698, 5.667, 5.595, 5.708
c (Å): 5.066, 5.028, 5.026, 5.006, 5.112, 5.015
J–O distance (Å): 2.13, 2.09, 2.07, 2.04, 1.96, 2.06
formation energy (eV/atom): -2.756, -2.587, -2.545, -2.537, -2.407, -2.657


Average Li voltages between lowest structures, 0 K

composition without Li: NbO2, NbO3, NbO3, NbP4O12, NbP4O13
step: NbO2 to LiNbO2, Li7Nb8O24 to Li11Nb12O36, Li11Nb12O36 to LiNbO3, NbP4O12 to LiNbP4O12, LiNbP4O13 to Li2NbP4O13
Li per unit of it: 0 to 1, 0.88 to 0.92, 0.92 to 1, 0 to 1, 1 to 2
voltage against Li metal (V): 2.24, 5.81, 5.67, 2.86, 3.25
± (V): 0.12, 0.8, 0.4, 0.17, 0.18


Mixtures of solids and their lowest-energy products at 0 K

Nb2O5 + 2 V = 2 NbO + V2O3
Formation energies (eV): Nb2O5 -19.887; V 0.000; NbO -4.410; V2O3 -12.794.
ΔE = 2×(-4.410) + 1×(-12.794) − 1×(-19.887) − 2×(0.000) ≈ -1.73 ± 0.18 eV

WBr6 + 3 Sn = W + 3 SnBr2
Formation energies (eV): WBr6 -3.080; Sn 0.000; W 0.000; SnBr2 -2.507.
ΔE = 1×(0.000) + 3×(-2.507) − 1×(-3.080) − 3×(0.000) ≈ -4.44 ± 0.2 eV

ScCl3 + PmCl3: no products of lower energy found

BaBr2 + Y: no products of lower energy found

2 PmI3 + 3 Ba = 2 Pm + 3 BaI2
Formation energies (eV): PmI3 -6.2294; Ba 0.0000; Pm 0.0000; BaI2 -6.3245.
ΔE = 2×(0.0000) + 3×(-6.3245) − 2×(-6.2294) − 3×(0.0000) ≈ -6.51 ± 0.2 eV

6 HgCl2 + 2 CsCl = CsHg5Cl11 + CsHgCl3
Formation energies (eV): HgCl2 -2.3834; CsCl -4.6009; CsHg5Cl11 -16.9058; CsHgCl3 -7.2498.
ΔE = 1×(-16.9058) + 1×(-7.2498) − 6×(-2.3834) − 2×(-4.6009) ≈ -0.65 ± 0.16 eV
Back to the article.

How do they react?

I continue the analysis until the language syncs with the visuals.  This works so well, I never fear writer’s block or running out of ideas. With a strong visual, it’s hard not to come up with a strong scene.  The difficulty—for me, at least—is finding the most accurate words to describe it. That takes a lot more effort from me than scene creation.

For anyone interested, here is my method of tapping into the right brain.

  • Find a place or situation where you can disappear into your story world.    Working out, running, walking, taking a bath and lying down listening to music are some ways I connect to my right brain.
  • Pose the three questions, but do it without expecting answer to the questions you asked. Expectations are like a roadblock to the right brain.  Get rid of them, and you’re right brain will throw out some amazing ideas for other scenes in  your story.
  • Place your characters in the proper setting and watch them react, without any hint of language or judgements. There is no such thing as a stupid idea in this exercise.  Unlike real life, stupid oftentimes leads to brilliance in the right brain. Just keep watching stupid until it evolves into a brilliant scene. Being able to tap into the right brain at will makes writing entertaining and fast. Please let me know if this works for you. I always love to hear successful writer stories.

Love and light,


Final Is Never Final When it Comes to Writing

It’s now November 2012, and I still haven’t published Unison. I was aiming for an October release, but after three read-throughs of my proof, I found places for improvement.  My fourth proof is to be my final,  as I’ll be now scanning for typos. I’m ready to say goodbye to this book and move on.  I had some issues with Create Space as they sent me a proof of my old file. I’ve been on the phone with them for the last couple of days, and I’m happy with the way the situation was handled. They’re dealing with a new system which led to some confusion. These things happen, and I’ll still use their service as the interior book design they did is beautiful.

[numbers from a calculation, not part of this text]
+++
Relaxed crystal structures (computed, ±1.2 kcal/mol per atom)

Mn4P3O12
Space group Cc (No. 9), 76 atoms in the conventional cell
Cell: a = 9.403 Å, b = 9.407 Å, c = 10.561 Å, β = 114.81 °
Mn ×4 at 0.3640 0.8761 0.4615; neighbours 6 O at 2.09–2.36 Å
Mn ×4 at 0.7536 0.6278 0.2495; neighbours 6 O at 1.93–2.18 Å
Mn ×4 at 0.8932 0.8769 0.5398; neighbours 6 O at 2.10–2.23 Å
Mn ×4 at 0.7519 0.8744 0.7510; neighbours 6 O at 2.11–2.18 Å
P ×4 at 0.6294 0.3801 0.0001; neighbours 4 O at 1.52–1.56 Å
P ×4 at 0.9514 0.8232 0.2498; neighbours 4 O at 1.51–1.57 Å
P ×4 at 0.5470 0.0822 0.7499; neighbours 4 O at 1.54 Å
O ×4 at 0.4117 0.9471 0.2923; neighbours 1 P at 1.54 Å, 2 Mn at 2.12–2.18 Å
O ×4 at 0.8373 0.7217 0.1327; neighbours 1 P at 1.57 Å, 2 Mn at 1.93–2.14 Å
O ×4 at 0.7005 0.0352 0.8716; neighbours 1 P at 1.54 Å, 2 Mn at 2.10–2.16 Å
O ×4 at 0.5547 0.7620 0.2088; neighbours 1 P at 1.54 Å, 2 Mn at 2.15–2.22 Å
O ×4 at 0.4061 0.7334 0.8679; neighbours 1 P at 1.57 Å, 2 Mn at 1.95–2.14 Å
O ×4 at 0.5344 0.9866 0.6273; neighbours 1 P at 1.54 Å, 2 Mn at 2.09–2.18 Å
O ×4 at 0.2051 0.9394 0.9050; neighbours 1 P at 1.56 Å, 2 Mn at 1.98–2.20 Å
O ×4 at 0.7313 0.7433 0.5817; neighbours 1 P at 1.52 Å, 2 Mn at 2.11–2.16 Å
O ×4 at 0.9005 0.0250 0.7064; neighbours 1 P at 1.51 Å, 2 Mn at 2.18–2.22 Å
O ×4 at 0.6190 0.5109 0.0867; neighbours 1 P at 1.56 Å, 2 Mn at 1.99–2.23 Å
O ×4 at 0.4609 0.6745 0.4269; neighbours 1 P at 1.53 Å, 2 Mn at 2.11–2.20 Å
O ×4 at 0.6229 0.7059 0.7909; neighbours 1 P at 1.51 Å, 2 Mn at 2.14–2.36 Å
Volume 212.0 Å³ per formula unit, formation energy -1068 kcal/mol

---

NaVN2
Space group Cmce (No. 64), 32 atoms in the conventional cell
Cell: a = 5.808 Å, b = 11.765 Å, c = 6.772 Å
Na ×8 at 0.0000 0.6774 0.5706; neighbours 6 N at 2.38–3.11 Å
V ×8 at 0.0000 0.9290 0.6441; neighbours 4 N at 1.79–1.81 Å, 1 V at 2.57 Å
N ×8 at 0.0000 0.5819 0.8806; neighbours 2 V at 1.79–1.81 Å, 2 Na at 2.38–3.11 Å
N ×8 at 0.7500 0.8605 0.7500; neighbours 2 V at 1.81 Å, 4 Na at 2.65–2.87 Å
Volume 57.8 Å³ per formula unit, formation energy -51 kcal/mol

---

Ca2CuNb3BrO10
Space group P4/mmm (No. 123), 17 atoms in the conventional cell
Cell: a = 3.893 Å, c = 15.593 Å
Ca ×2 at 0.5000 0.5000 0.8571; neighbours 12 O at 2.47–2.96 Å
Nb ×1 at 0.0000 0.0000 0.0000; neighbours 6 O at 1.93–1.95 Å
Nb ×2 at 0.0000 0.0000 0.7317; neighbours 6 O at 1.77–2.25 Å
Cu ×1 at 0.0000 0.0000 0.5000; neighbours 2 O at 1.85 Å, 4 Br at 2.75 Å
Br ×1 at 0.5000 0.5000 0.5000; neighbours 4 Cu at 2.75 Å
O ×2 at 0.5000 0.0000 0.0000; neighbours 2 Nb at 1.95 Å, 4 Ca at 2.96 Å
O ×2 at 0.0000 0.0000 0.8762; neighbours 2 Nb at 1.93–2.25 Å, 4 Ca at 2.77 Å
O ×4 at 0.5000 0.0000 0.7595; neighbours 2 Nb at 1.99 Å, 2 Ca at 2.47 Å
O ×2 at 0.0000 0.0000 0.6185; neighbours 1 Nb at 1.77 Å, 1 Cu at 1.85 Å
Volume 236.4 Å³ per formula unit, formation energy -1055 kcal/mol
Same arrangement of atoms: Ca2CuTa3BrO10

---

Li5Fe3Sb2O10
Space group P1 (No. 1), 20 atoms in the conventional cell
Cell: a = 5.295 Å, b = 5.891 Å, c = 7.331 Å, α = 98.80 °, β = 102.33 °, γ = 106.19 °
Li ×1 at 0.3247 0.6018 0.6089; neighbours 6 O at 1.94–2.37 Å
Li ×1 at 0.0998 0.2478 0.2607; neighbours 4 O at 2.01–2.20 Å
Li ×1 at 0.5280 0.5069 0.9533; neighbours 5 O at 1.97–2.31 Å
Li ×1 at 0.9247 0.7714 0.7507; neighbours 5 O at 2.01–2.18 Å
Li ×1 at 0.6631 0.4137 0.4340; neighbours 5 O at 2.02–2.20 Å
Fe ×1 at 0.4998 0.9852 0.9721; neighbours 5 O at 1.91–2.24 Å
Fe ×1 at 0.3103 0.1082 0.6053; neighbours 6 O at 1.99–2.32 Å
+++
(end of the data)

I got my edit back from Jessie’s Song, and I’ve been busy this month making improvements to some excellent suggestions made by Erica Orloff of Editing For Authors. I can’t highly recommend them enough. Thanks to Erica’s attention to detail, I’ve been able to elevate both my novels. Even the smallest suggestions she made led to deeper insights. For Unison, I used only their proofreading service, but after all the time I spent cleaning up the inconsistencies, I found their comprehensive edit service to be invaluable and time-saving.  I’m using this for Jessie’s Song, and it does help speed up the process.

My experience with publishing, thus far, has shown me I need to slow down my production line because of the proofing process which takes much longer than editing. From uploading to publication, I’m seeing that I’ll need at least four months before my book goes live. If I can keep up that pace, I should be able to publish three books by next December. We’ll see!

Lessons Learned During The Proofing.

  • When you get your first proof, assume it’s not ready for publication. All the story problems you thought were solved, weren’t. Changed character names which you thought you cleaned up are still there.  Which leads me to..
  • Get a professional edit. Proofreading isn’t enough. No matter how thorough you think you’ve been, a good editor will definitely find something you’ve overlooked. As objective as I am about my writing, another set of eyes is even more so.
  • If, Like me, you opted for only a professional proofread, assume the second proof that comes to you, is still not finished. After cleaning up the first proof, more inconsistancies will stand out.
  • In the third proof,  the awkward sentences will stand out more. This was my toughest edit as I kept working on these trouble spots until they no longer stood out.
  • The fourth proof, will strictly be my looking for typos,  and I’ll have another reader helping out.

The proofing stage has been the most challenging for me. It makes writing the first draft seem easier. This brings me to my current manuscript, Forever Valley. I put it on hold until this Monday. By then, I’ll have Jessie’s Song back for another edit. Afterwards, I’ll upload it to Create Space and start the four-month process in December.

I’ve learned patience through this whole ordeal, and the invaluable service a good editor provides. I’m already noticing less stress with Jessie’s Song because of this. With time, also comes experience as well. I always keep that in the back of my mind. Through all these trials, I’ve become a better writer and publisher. Furthermore, by accepting that mistakes will be made, both by myself and those I work with, I’m able to keep a level head and enjoy my writing. This is what I love to do, and I don’t want to lose sight of that.

Love and light,
